== Material ==
+++
Isomers of C14H13NO2 (computed, isolated molecules, 298.15 K, ±0.3 kcal/mol):

| isomer | ΔH relative to the lowest isomer listed (kcal/mol) |
| --- | --- |
| Nc1ccc([C@H]2O[C@@H]2Oc2ccccc2)cc1 | 0.0 |
| Nc1ccc([C@H]2O[C@H]2Oc2ccccc2)cc1 | 0.7 |
+++

== Request ==
Starting at the line with "0.7", write out the rest of the lines before this.

== Reply ==
| Nc1ccc([C@H]2O[C@H]2Oc2ccccc2)cc1 | 0.7 |

单词 | 再造 | ||||||||||||||||||||||||||||||||||||||||||||||||||
释义 | 再造—restorationless common: restructuring reconstruct rework reproduce (copies, or offspring) reform give a new lease of life Examples:再造林n—reforestationn 可再造adj—recyclableadj 再造纸n—recycled papern
管理支助处与维和部和外勤部合作,简化现行的业务流程并建设秘书处内 的业务流程再造能力。 daccess-ods.un.org | The Management Support Service, in collaboration with DPKO/DFS, streamlines current business processes and develops business process re-engineering capacity within the Secretariat. daccess-ods.un.org |
还有一个附属的再造林项目将会使村民通过木材采伐进一步获益,从而摆脱集体贫困。 teebweb.org | An affiliated reforestationproject is further [...] expected to benefit the community through timber extraction from communal property. teebweb.org |
大部分废物收集 商 收集多於一類可再造物料,但废物再造商及加工处理商 通常只处理一類可再造物料。 wastereduction.gov.hk | The majority of these waste collectors collect more than one kind of recyclables, whereas the recyclers and reprocessors usually handle only one kind of recyclablesin their workshops. wastereduction.gov.hk |
本署保证贵公司所提供的资料,除了用作更新本 署的资料库和推广废物回收活动及推动回收再造业发展之外,并不会用作其他用途。 wastereduction.gov.hk | Please be assured that the information provided by your company would be used solely for updating the database of our department, promoting waste recovery activities and development of the waste recovery/recyclingindustry wastereduction.gov.hk |
然后,由此基金组织向河流、小溪、湖泊沿岸的森林保护付款,同时也支持居民的再 造林项目以保证安全饮用水的供应。 teebweb.org | The fund in turn pays for forest conservation along [...] rivers, streams and lakes and also funds [...] community-wide reforestation projects to [...]ensure the flow of safe drinking water. teebweb.org |
(1) 继续加强消渴丸、华佗再造丸等本集团支柱产品的市场细分和管理工作,提高这些 产品的市场占有率;做好昆仙胶囊(原名「风湿 平胶囊」)、青蒿素、灵芝孢子油、狂 犬病疫苗等本集团新产品的产业化与市场策划及宣传推广工作,努力培育开发新的 二、三线产品。 equitynet.com.hk | (1) To continuously enhance the market segmenting and management of the key products of the Group such as Xiao Ke Wan and Hua Tuo Zai Zao Wan, so as to increase their respective market share, focus on the industrialization of and make a sound market planning and promotion of new products of the Group such as Kun Xian capsule (formerly known as “Feng Shi Ping capsule”), Artemisinin, Ganoderma Lucidum Spore Oil and Rabies Bacterin, and endeavored to nurture and develop new tier II and tier III products. equitynet.com.hk |
采用“CDM造林再造林项目活动林木和灌木碳储量及其变化的估算工具”计算精 度水平,采用“CDM造林再造林项目活动监测样地数量的计算工具”来确定监测的固定样地数量 及其空间分配方案。 pandastandard.org | PPs should use the latest version of the approved tool “Estimation of carbon stocks and change in carbon stocks of trees and shrubs in A/R CDM project activities” [...] to estimate [...]precision level of bamboo biomass. pandastandard.org |
项目参与方须使用最新版的“CDM造林再造林项目活动基线情景识别和额外性评估的综合工 具”,对项目的基线情景进行识别和论证。 pandastandard.org | PPs shall use the most recent version of the “Combined tool to identify the baseline scenario and demonstrate additionality in A/R CDM project activities” to demonstrate the most plausible baseline. pandastandard.org |
在森林再造筹资方面存在重大差距,特别是在干旱和半干旱地区,这是 由于这些地区木材和非木材森林产品的生产竞争力很低。 daccess-ods.un.org | Financing forestrestoration is amajor gap, [...] particularly in arid and semi-arid regions owing to their low competitiveness [...]for production of timber and non-timber forest products. daccess-ods.un.org |
为了确定应纳入第三条第3 款之下核算系统的毁林面积,每个缔约方用以确 定森林面积的空间量测单位应与确定造林和再造林所使用的相同,但不得大于 1 公顷。 daccess-ods.un.org | For the purposes of determining the area of deforestation to come into the accounting system under Article 3, paragraph 3, each Party shall determine the forest area using the same spatial assessment unit as is used for the determination ofafforestation andreforestation,but not larger than 1 hectare. daccess-ods.un.org |
(b) 2 139 300 美元将用于开展项目管理和职能工作方面的订约承办事务, 如技术流程再造、收集技术要求、集成开发、应用整合、服务器和储存流程自动 化以及数据迁移活动,还要不断向用户社区提供服务器服务、存储服务和协助。 daccess-ods.un.org | (b) An amount of $2,139,300 would cover the engagement of contractual services for project management and functional work such as technical process re-engineering, technical requirements gathering, integration development, application integration, server and storage process automation, and data migration activities, as well as ongoing server and storage delivery and assistance to the user community. daccess-ods.un.org |
联合国允许用户为其个人非商业用途访问本址,并从本址下载和拷贝资料、文件和材料(统称“材料”),但用户无权将其转售、转发、编译或衍生再造,同时用户须遵守下述条款和条件,也须遵守对本址特定材料可能适用的更为具体的限制规定。 unic.un.org | The United Nations grants permission to Users to visit the Site and to download and copy the information, documents and materials (collectively, "Materials") from the Site for the User's personal, [...] non-commercial use, without any right [...] to resell orredistribute themor to compile or create derivative works [...]therefrom, subject to the [...]terms and conditions outlined below, and also subject to more specific restrictions that may apply to specific Material within this Site. unic.un.org |
造林和再造林之外的活动如经作为《京都议定书》缔约方会议的《公约》缔约方 会议的任何未来决定同意,也将符合资格。 daccess-ods.un.org | Activities additional toafforestation andreforestation will be eligible if agreed by any future decision of the Conference of the Parties serving as the meeting of the Parties to the Kyoto Protocol. daccess-ods.un.org |
通过立即再造森林、 保持土壤、植树造林和其它措施,确保森 林的长期生产力、碳储存和森林资源保 护。 feel-good.ca | To ensure longterm forest productivity, carbon [...] storage, and conservation of forest resources [...] through prompt reforestation, soil conservation, [...]afforestation and other measures. feel-good.ca |
轴 (108) 属于配 件包 24K850,即中心部分再造配件包。 graco.com | The shaft (108) is part of Kit 24K850, the Center Section Rebuild Kit. graco.com |
凭借其工艺工程的专业背景,他充分发挥再造工程方面的专长;作为生产力经理,他负责协调和处理多个集团内部项目。 wacker.com | With his background in process engineering, he drew on his [...] expertisein reengineering andas productivity [...]manager to coordinate and handle [...]numerous Group-internal projects. wacker.com |
关于森林一词的讨论及与之有关的术语如造林、再造林和毁 林,请参见《IPCC 土地利用、土地利用变化与林业特别报告》(IPCC, 2000)。 undpcc.org | For a discussion of the term forest and related terms such as afforestation, reforestation, and deforestation, see the ipCC Special report on Land use, Land-use Change, and Forestry (ipCC, 2000). undpcc.org |
科技咨询机构请各缔约方和被接纳的观察员组织于2011年3月28 日之前 向秘书处提交对将枯竭林地中再造林列为造林和再造林清洁发展机制项目活动的 影响的意见。 daccess-ods.un.org | The SBSTA invited Parties and admitted observer organizations to submit to the secretariat, by 28 March 2011, their views on the implications of the inclusion of reforestation of lands with forest in exhaustion as afforestation and reforestation clean development mechanism project activities. daccess-ods.un.org |
虚拟的命题导致现实的模拟再造,其结果成为现实。 shanghaibiennale.org | The idea is to make the concept with tenable data from a supposed virtual environment, therefore, grounding something that is theoretical to reality. shanghaibiennale.org |
我们这个方案的好处是不单令社会整体节省弃置废物 的成本,更能够发展回收再造产业,创造绿色职位,使香港迈向国际大都会应有的管治水平。 procommons.org.hk | The advantages of our proposals is that not only the costs of the disposal of waste can be reduced, it could also [...] facilitate in the development of the [...] recycling industries, creating green jobs, and [...]facilitating Hong Kong on reaching the [...]level of governance on the same tier as that of an international metropolis. procommons.org.hk |
贺睦廷参与了一家知名高科技原始设计制造商(ODM)的集团发展战略的制定;为一家台湾个人电脑原始设计制造商(ODM)理顺产品线的战略和产品开发流程;为一家高科技零部件生产企业设计战略和定价策略;并领导一家台湾主要计算机原始设计制造商的企业再造。 mckinseychina.com | Martin has taken part in developing the group-level growth strategy for a leading high-tech original design manufacturer (ODM); shaping the product line strategy and product development process for a Taiwanese PC ODM; formulating a strategy and [...] pricing tactics for a producer of high-tech components; [...] and leading thereengineering of a major computer [...]ODM in Taiwan. mckinseychina.com |
尽管将造林和再造林项目列入清洁发展机制,但是由于各种方法和政策上的 制约因素,迄今只有极少数这类森林项目进行了登记。 daccess-ods.un.org | Despite the provision for the inclusion of afforestationand reforestationprojects in the clean development mechanism, owing to various methodological and policy constraints, so far only a negligible number of such projects on forests have been registered. daccess-ods.un.org |
结果发现,在访问员提出的4个选项中,超过九成(92%)的被访者选择「加强环保教育,如节约能源、减少浪费、绿化/植树」,八成(80%)表示政府应「加强废物分类回收及再造」,而另外两个选项的比率都超过七成,分别为「本地电厂订立明确的减排目标,转用较乾净能源」(77%)及「本港订立减排温室气体的目标」(71%,表十一及十二)。 hkupop.hku.hk | Out of the four options provided, more than 90% of the respondents opted for 「reinforce education on environmental protection, e.g. energy conservation, waste reduction, planting tree」 (92%), 80% thought the government should 「reinforce trash classification and recycling」, while a respective of over 70% opted for 「set a clear goal for local electricity firms on cutting greenhouse gases and using cleaner energy, e.g. renewable energy」 (77%) and 「set a goal for Hong Kong on reduction of greenhouse gases emission」 (71%; Tables 9 and 10). hkupop.hku.hk |
对西方城市而言,关键在於自我再造,例如巴黎圣杰曼区在一九二零年代时,吸引诸多知识份子与作家聚集,如今更像个观光胜地,各种独家零售商店与外籍人士经营的餐厅林立,让好奇游客在此寻找过往文人墨客驻足的体验与痕迹(如上图)。 thisbigcity.net | St. Germain in Paris,for example, is no longer a place where intellectuals and writers such as 1920s Hemingway gather, rather it feels more like a tourist trap with exclusive retail stores and foreign owned restaurants for visitors seeking a “boho” experience in a place where once famous artists lurked around (see above). thisbigcity.net |
业界可參阅《公众衞生及市政条例》(香港法例第132章)第2条“释义”部 [...] 分,当中订明“奶類”指牛奶、水牛奶及山羊奶,并包括忌廉及離脂奶,但不包括奶粉、 煉奶或再造奶。cfs.gov.hk | The trade might refer to Section 2 “Interpretation” clause of Hong Kong Law Chapter 132 “Public Health and Municipal Services Ordinance” for the definition of “milk”, namely cows milk, buffaloes milk and [...] goats milk, and included cream and separated milk, but does not include dried milk, [...] condensed milkor reconstitutedmilk. cfs.gov.hk |